As automation becomes increasingly integrated into mining operations, the need for a network with the bandwidth and capacity to handle high processing speeds has grown along with it. As a result, miners are looking to 5G to address this issue. Andrew Barnett asks Morgan Rody, senior project manager for automation and interoperability at Epiroc’s technology and digital division, and Robert Le Busque, vice-president for Verizon Asia-Pacific, about the benefits of 5G integration with regards to enhancing automation and safety.


Everyday users of mobile phones aren’t the only ones awaiting the much-hyped arrival of universal fifth-generation (5G) mobile networks. The mining industry also sees an exciting opportunity for evolution as it continues to invest in new technologies, with high speeds and real-time connectivity opening the door to a revolution underground.

One major player facilitating the introduction of 5G is Verizon. Robert Le Busque, vice-president for the company’s Asia-Pacific operations, says the technology offers miners a unique and valuable opportunity to drive the sector towards a digital transformation, especially in core markets such as Australia.

“We know that Australia’s mining industry plays a huge role in the country’s economy. The mining sector is a perfect example of how new technologies, such as private 5G, can transform an entire industry and keep Australia at the global forefront.”

Le Busque says 5G has the potential to deliver the high-speed connections needed to support a wide range of new applications that require more performance than 4G can deliver.

“Over 4G Long Term Evolution (LTE), network latency – the time it takes for a data packet to make a round trip between two points – was cut in half from 3G, with response times from 15ms to 60ms versus 120ms. That remains the industry benchmark. But over a 5G network, latency could drop to 10ms, making lag times nearly undetectable.”

Combine this speed with scale and automation, and the technology comes into its own: 5G can support up to one million devices per square kilometre. These capabilities were unthinkable in a 4G world. “The shift from 4G to 5G is massive,” Le Busque says.


5G and automation could revolutionise mining

Morgan Rody is the senior project manager for automation and interoperability at the technology and digital division of equipment and infrastructure specialists Epiroc. He says 5G could revolutionise mining on a number of fronts, including accelerating ongoing efforts to implement automation.

“Fewer human workers underground always equals increased safety. As autonomy gains traction and proves to safely increase production, we will see fewer human workers in the underground environments and this will be a direct result of
the inclusion of 5G,” says Rody.

“This is not to say autonomy can’t happen without 5G, but for it to happen at scale, there needs to be more bandwidth available with increased reliability. A handful of machines can be successfully autonomous today using 4G or Wi-Fi, but if we are to increase that to a fleet of 20, 50 or more machines, 5G will be a vital component in that journey.”

Rody notes that the technology will also enable control rooms to move above ground. “Again, this is already happening today, but larger and more centralised control rooms – perhaps connected to and controlling a number of mine production sites globally – will become the new normal.”

Le Busque says 5G is the ideal technology to drive automation forward. “In its most basic sense, a simple boost in wireless speed and bandwidth improves responsiveness,” he explains. “Many machine-focused applications require a high level of integration
and interaction between individual devices and controllers or servers.”

The amount of data that must be transferred and aggregated to support real-time machine applications – such as industrial automation and autonomous vehicles – is enormous. As these application ecosystems evolve, it is likely that they will become even more hungry for bandwidth to deliver improved business outcomes.

Rody also flags the arrival of large-scale audio-visual technology. HD video, for example, could be transmitted from mining machines to control rooms with zero lag.

“By creating communication ‘lanes’ you can split video, telematics data, near real-time data and command critical data, creating an efficient network where the ‘lanes’ cannot interfere with one another,” he says.

This increased visibility and separation will further enhance safe and successful automation.

Le Busque points out that there are also significant benefits in terms of security. “5G itself doesn’t introduce new risks; it is simply a means of transporting internet protocol (IP) traffic,” he says. “One of the big differences with 5G is that a lot of the learnings from 3G and 4G when it came to security have been embedded into 5G architecture.”

The standard – created by the 3rd Generation Partnership Project (3GPP) – is centred on security. New capabilities and architecture concepts have been built into 3GPP and subsequently used for 5G to help safeguard network transport.

/*
Molecules relaxed and distorted: computed positions (bohr); atoms in the order of the SMILES, hydrogens last

## OC[C@@H]1CC[C@@H](c2ccc(Cl)cc2)CC1

Relaxed:
| atom | x (bohr) | y (bohr) | z (bohr) |
| --- | --- | --- | --- |
| O1 | 0.881 | -3.337 | 8.222 |
| C2 | -1.301 | -2.497 | 6.896 |
| C3 | -0.455 | -1.122 | 4.535 |
| C4 | -2.720 | 0.026 | 3.169 |
| C5 | -1.923 | 1.400 | 0.767 |
| C6 | -0.459 | -0.348 | -1.017 |
| C7 | 0.289 | 0.977 | -3.423 |
| C8 | -0.628 | 0.158 | -5.752 |
| C9 | 0.039 | 1.365 | -7.992 |
| C10 | 1.651 | 3.426 | -7.894 |
| Cl11 | 2.498 | 4.947 | -10.668 |
| C12 | 2.598 | 4.289 | -5.604 |
| C13 | 1.910 | 3.061 | -3.390 |
| C14 | 1.816 | -1.484 | 0.362 |
| C15 | 1.010 | -2.859 | 2.762 |
| H16 | 0.346 | -4.267 | 9.680 |
| H17 | -2.496 | -4.103 | 6.366 |
| H18 | -2.422 | -1.224 | 8.080 |
| H19 | 0.802 | 0.414 | 5.128 |
| H20 | -3.726 | 1.320 | 4.422 |
| H21 | -4.046 | -1.488 | 2.677 |
| H22 | -0.723 | 3.007 | 1.267 |
| H23 | -3.570 | 2.167 | -0.210 |
| H24 | -1.718 | -1.910 | -1.533 |
| H25 | -1.889 | -1.450 | -5.825 |
| H26 | -0.682 | 0.718 | -9.788 |
| H27 | 3.854 | 5.897 | -5.567 |
| H28 | 2.657 | 3.742 | -1.613 |
| H29 | 3.137 | 0.030 | 0.850 |
| H30 | 2.823 | -2.766 | -0.901 |
| H31 | 2.648 | -3.631 | 3.739 |
| H32 | -0.205 | -4.459 | 2.256 |

0.0544 hartree higher:
| atom | x (bohr) | y (bohr) | z (bohr) |
| --- | --- | --- | --- |
| O1 | 0.903 | -3.195 | 8.289 |
| C2 | -1.250 | -2.434 | 6.907 |
| C3 | -0.589 | -1.062 | 4.604 |
| C4 | -2.832 | 0.059 | 3.197 |
| C5 | -1.876 | 1.423 | 0.808 |
| C6 | -0.434 | -0.411 | -0.988 |
| C7 | 0.269 | 0.990 | -3.427 |
| C8 | -0.625 | 0.115 | -5.841 |
| C9 | -0.039 | 1.240 | -8.037 |
| C10 | 1.755 | 3.463 | -7.861 |
| Cl11 | 2.407 | 5.027 | -10.601 |
| C12 | 2.633 | 4.237 | -5.526 |
| C13 | 1.903 | 2.994 | -3.311 |
| C14 | 1.743 | -1.486 | 0.315 |
| C15 | 1.005 | -2.844 | 2.848 |
| H16 | 0.365 | -4.367 | 9.718 |
| H17 | -2.538 | -4.037 | 6.358 |
| H18 | -2.437 | -1.180 | 8.160 |
| H19 | 0.788 | 0.472 | 5.288 |
| H20 | -3.589 | 1.399 | 4.372 |
| H21 | -4.066 | -1.482 | 2.720 |
| H22 | -0.722 | 2.907 | 1.196 |
| H23 | -3.734 | 2.250 | -0.248 |
| H24 | -1.575 | -1.955 | -1.516 |
| H25 | -1.827 | -1.504 | -5.900 |
| H26 | -0.830 | 0.786 | -9.765 |
| H27 | 3.796 | 5.890 | -5.633 |
| H28 | 2.696 | 3.638 | -1.587 |
| H29 | 3.163 | -0.042 | 0.865 |
| H30 | 2.842 | -2.790 | -0.848 |
| H31 | 2.619 | -3.692 | 3.843 |
| H32 | -0.333 | -4.373 | 2.182 |

## CC(=O)O[C@H]1CC[C@H](C(F)(F)F)C1=O

Relaxed:
| atom | x (bohr) | y (bohr) | z (bohr) |
| --- | --- | --- | --- |
| C1 | -4.551 | 1.958 | 5.114 |
| C2 | -2.805 | 0.875 | 3.175 |
| O3 | -3.133 | -1.053 | 2.009 |
| O4 | -0.759 | 2.361 | 2.844 |
| C5 | 0.939 | 1.547 | 0.923 |
| C6 | 2.509 | -0.792 | 1.505 |
| C7 | 3.194 | -1.800 | -1.126 |
| C8 | 0.787 | -1.416 | -2.686 |
| C9 | 1.236 | -1.268 | -5.490 |
| F10 | -0.904 | -1.177 | -6.800 |
| F11 | 2.535 | -3.290 | -6.302 |
| F12 | 2.602 | 0.776 | -6.104 |
| C13 | -0.388 | 0.985 | -1.594 |
| O14 | -1.993 | 2.281 | -2.532 |
| H15 | -6.007 | 0.589 | 5.561 |
| H16 | -5.412 | 3.661 | 4.342 |
| H17 | -3.505 | 2.488 | 6.801 |
| H18 | 2.163 | 3.173 | 0.592 |
| H19 | 4.167 | -0.355 | 2.636 |
| H20 | 1.359 | -2.164 | 2.512 |
| H21 | 3.800 | -3.759 | -1.090 |
| H22 | 4.724 | -0.683 | -1.941 |
| H23 | -0.560 | -2.940 | -2.344 |

0.1342 hartree higher:
| atom | x (bohr) | y (bohr) | z (bohr) |
| --- | --- | --- | --- |
| C1 | -4.418 | 2.042 | 5.195 |
| C2 | -2.976 | 0.951 | 2.999 |
*/

5G also enables Zero Trust, a concept that ensures no component of the network can execute an action or transmit data to another entity without authentication
and authorisation.

“Additionally, 5G incorporates comprehensive encryption standards and encryption methodologies, so data is secured and encrypted in transit,” says Le Busque.

Companies will also be able to use 5G to improve efficiencies. Le Busque says real-time data will be more readily available via mobile apps to facilitate predictive maintenance and cut equipment downtime. Improved connectivity and better data processing power across more devices will pave the way for more responsive supply chains that have greater visibility of production.

Helping companies reduce their carbon footprint is another positive benefit. “Mining sites can manage energy and control emissions by monitoring heating, ventilation and air-conditioning (HVAC) and lighting systems, reduce unnecessary use and provide timely maintenance,” says Le Busque.

The main benefit that 5G offers the mining industry is its potential to enable full automation of on-site operations. (Credit: Evgeny_V/


Local and national authorities will need to work together to ensure even coverage

Rody says some mining operators will be better placed to benefit from 5G technology than others, given the variance in local infrastructure standards. Cooperation and collaboration between the industry, governments and telecoms companies at a local level will be vital to a successful rollout.

“Any wireless network requires a number of access points or towers – or a mixture of both – and these need to be placed throughout the target environment so they offer the best coverage,” he says.

“We are seeing that the host country can provide the 5G network to the mine site and then it is up to the mine to supply the remaining infrastructure. So here we see a mix of host country public and private mine infrastructures working together. This is quite new in the mining industry and more telecoms operators are starting to see the opportunities here. Their participation in this is important.”

Le Busque agrees that this local buy-in is crucial and says policy is now keeping pace with innovation, with governments providing incentives for system integrators and solution providers to invest in the technology.

He cites 5G innovation grants in Singapore and the allocation of private 5G spectrum in Australia, Germany, the UK and Japan as examples of how governments, regulators and industry are working together.

Support has been particularly strong in Australia, a key market for Verizon and a global mining powerhouse. “The Australian Communications and Media Authority (ACMA) is facilitating a variety of licence types in the 26GHz and 28GHz bands (mmWave) for the deployment of 5G technology,” says Le Busque.

“The regulator also plans to include area-wide apparatus licences (AWLs), class licences for low-power devices and spectrum licensing in the 26GHz band to cater to the deployment of dense networks in areas that are highly populated.”

It’s envisaged mmWave in the 26GHz and 28GHz bands will support a wide range of 5G uses across the transport, health and education sectors in addition to advanced manufacturing and mining. It will also be used for wireless broadband, satellite communications and the internet of things.


The rollout is ongoing but challenges remain

Since October 2020, Verizon has been working on an international private 5G business platform for Europe and Asia-Pacific. The launch project – in partnership with Nokia – promised businesses a private industrial grade dedicated 5G network capability on their own premises.

Each private network would be self-contained and house its own components – including micro-towers and small cells – on site. It would connect to a local area network (LAN) and other applications. It’s this type of setup that miners are looking to exploit. Currently testing is being done on 4G LTE hardware and networks.

“How that will differ from the final 5G infrastructure is not yet finalised and this is something that is evolving as the testing progresses,” says Rody.

While trials have been under way at various sites worldwide for a number of years, the actual pace of change has been slow. “This is normal in the mining industry – fast adoption of any new technology is not what the mining industry is known for,” Rody says.

“We see the main push coming from global players that have high ambitions for mining automation and have already trialled automation solutions for a decade or longer. In the past two years, interest in 5G technology has increased and there are more trials planned in 2021 and 2022. I think a wider uptake will be in direct connection to a mine’s autonomous ambitions.”

However, hurdles to the large-scale integration of 5G remain. Rody says that in addition to winning backing from telecoms operators at a national level, there’s a need to build up the right competencies in terms of using and understanding the technology.

“Although there are some similarities between a Wi-Fi network and a cellular network, there are still a great deal of new configurations available and here there is a
clear knowledge gap,” he says.

“Getting telecoms operators and mines talking together in the ‘same language’ is also an issue we face and here a lot of patience is required on both sides. A great deal of this is still new territory, but together we are taking huge steps forward towards a joint 5G future, which will help deliver safer mining sites with large scale autonomous fleets producing more ore than ever before.”

This article first appeared in World Mining Frontiers magazine, Vol. 1 2021.